== Material ==
Conformers (computed, isolated molecules, atoms numbered as in the SMILES, hydrogens last, ±0.004 eV)

CC(=O)C[C@@H]1COC(=O)[C@@H]1P(C)C:

conformer: shape | energy above the lowest (eV)
1: C1-C2-C4-C5 -164°; C2-C4-C5-C6 178°; C8-C10-P11-C12 -33° | 0.000
2: C1-C2-C4-C5 -179°; C2-C4-C5-C6 -67°; C8-C10-P11-C12 66° | 0.044
3: C1-C2-C4-C5 176°; C2-C4-C5-C6 -71°; C8-C10-P11-C12 -33° | 0.069
4: C1-C2-C4-C5 -179°; C2-C4-C5-C6 -171°; C8-C10-P11-C12 157° | 0.082

CC(=O)C[C@@H]1COC(=O)[C@H]1P(C)C:

1: C1-C2-C4-C5 -170°; C2-C4-C5-C6 -178°; C8-C10-P11-C12 -67° | 0.000
2: C1-C2-C4-C5 -179°; C2-C4-C5-C6 -69°; C8-C10-P11-C12 41° | 0.008
3: C1-C2-C4-C5 -174°; C2-C4-C5-C6 -66°; C8-C10-P11-C12 38° | 0.009
4: C1-C2-C4-C5 179°; C2-C4-C5-C6 -71°; C8-C10-P11-C12 -68° | 0.019
5: C1-C2-C4-C5 -177°; C2-C4-C5-C6 -179°; C8-C10-P11-C12 31° | 0.043

O=C(O)c1ncnc2cccnc12:

1: O1-C2-O3-H14 180°; O1-C2-C4-N5 0°; hydrogen bond O3-H···N12 1.74 Å | 0.000
2: O1-C2-O3-H14 -1°; O1-C2-C4-N5 -86° | 0.098
3: O1-C2-O3-H14 180°; O1-C2-C4-N5 -179°; hydrogen bond O3-H···N5 1.93 Å | 0.103

== Request ==
Give each line further up that contains "C2-C4-C5-C6".

== Reply ==
1: C1-C2-C4-C5 -164°; C2-C4-C5-C6 178°; C8-C10-P11-C12 -33° | 0.000
2: C1-C2-C4-C5 -179°; C2-C4-C5-C6 -67°; C8-C10-P11-C12 66° | 0.044
3: C1-C2-C4-C5 176°; C2-C4-C5-C6 -71°; C8-C10-P11-C12 -33° | 0.069
4: C1-C2-C4-C5 -179°; C2-C4-C5-C6 -171°; C8-C10-P11-C12 157° | 0.082
1: C1-C2-C4-C5 -170°; C2-C4-C5-C6 -178°; C8-C10-P11-C12 -67° | 0.000
2: C1-C2-C4-C5 -179°; C2-C4-C5-C6 -69°; C8-C10-P11-C12 41° | 0.008
3: C1-C2-C4-C5 -174°; C2-C4-C5-C6 -66°; C8-C10-P11-C12 38° | 0.009
4: C1-C2-C4-C5 179°; C2-C4-C5-C6 -71°; C8-C10-P11-C12 -68° | 0.019
5: C1-C2-C4-C5 -177°; C2-C4-C5-C6 -179°; C8-C10-P11-C12 31° | 0.043

2 Samuel 22:51 “Great salvation he brings to his king,
and shows steadfast love to his anointed, to David and his offspring forever.”
2nd Samuel (continued)
-After King Saul’s death, there was a disagreement among the Israelites over who should be King. The tribe of Judah wanted David. All of the other tribes wanted Ishbosheth (Saul’s oldest son). So, Israel became a divided nation.
-Eventually, all of Israel did unite under King David. The Lord established the Davidic Covenant- one of David’s descendants would rule over God’s people forever (Jesus).
-King David had many victories; defeating the Philistines, establishing Jerusalem as the capital, moving the Ark of the Covenant back to Jerusalem.
-Unfortunately, David also failed the Lord. When remaining home during a time of war, he took another man’s wife (Bathsheba) for himself, and then had him (Uriah, a faithful soldier) killed in battle.
-David repented and the Lord forgave him. There are always consequences for sin, though. Some of them were: King David and Bathsheba’s first baby died soon after being born, there arose much strife and violence among his children, and his son Absalom turned on him resulting in King David having to flee for his life!
-Eventually, Absalom was murdered and King David returned to rule in Jerusalem.
1st & 2nd Kings (All about the Kings of Israel)
-After King David’s death, his son, Solomon, was next to rule over Israel.
-The Lord offered to give him whatever he asked for, Solomon asked for wisdom to rightly rule God’s people. The Lord was so pleased with his request that He gave him this wisdom, plus riches and peace in the land.
-Unfortunately, Solomon too failed the Lord, including marrying 700 women. Many of them worshipped false gods and he joined them in their idolatry.
-The consequence of Solomon’s sin was that Israel was again divided into 2 kingdoms; The Northern Kingdom (Judah and Benjamin), ruled by the descendants of David, and the Southern Kingdom, initially ruled by Jeroboam (one of Solomon’s advisors).
-King Jeroboam began his rule with idolatry. He built idols of golden calves so people would worship there instead of going to Jerusalem. He was afraid they would stay there after going to worship God.
-38 Kings and Queens ruled over Israel and the majority of them were evil, committing acts of murder and idolatry.
-One especially wicked King was Ahab, who married Jezebel, an evil woman who worshipped Baal and had all the Israelite priests murdered. (Whaaaat??)
-Elijah was a prophet during the reign of King Ahab. He challenged Jezebel and the prophets of Baal.
-One day God motivated him to have all of those prophets (450 of them) gather to prove whose god was real. 2 altars were built with a sacrifice laid on top of them. Elijah told the prophets to call on Baal to light the fire. Of course, nothing happened, though they tried for hours and hours.
-To prove his point, Elijah poured water all over his altar. When he prayed to God, fire came from Heaven and burned up the sacrifice, water, and even the stones!
The theme is obvious, right? God is faithful to His people, even though we are unfaithful. This should motivate us to read our Bibles, pray, and obey God’s commands because of our love for Him and gratitude for His grace and mercy!